[Request]
How many lines below contain "the"?

[Material]
'''
## Relaxed crystal structures (calculated, machine-learned potential, ±3 kJ/mol per atom)

### K2PtN4O10
Space group P-1 (No. 2), 17 atoms in the conventional cell
Cell: a = 5.783 Å, b = 6.697 Å, c = 7.851 Å, α = 107.88 °, β = 99.81 °, γ = 112.72 °
K ×2 at 0.6037 0.3481 0.2181; neighbours 8 O at 2.59–3.12 Å
Pt ×1 at 0.0000 0.0000 0.5000; neighbours 2 O at 2.03 Å, 2 N at 2.04 Å
N ×2 at 0.3543 0.0713 0.6719; neighbours 1 O at 1.17 Å, 1 Pt at 2.04 Å
N ×2 at 0.0555 0.8628 0.1262; neighbours 3 O at 1.23–1.30 Å
O ×2 at 0.8299 0.9690 0.7031; neighbours 1 N at 1.30 Å, 1 Pt at 2.03 Å, 1 K at 2.90 Å
O ×2 at 0.5423 0.2375 0.6874; neighbours 1 N at 1.17 Å, 1 K at 3.12 Å
O ×2 at 0.8361 0.6952 0.0835; neighbours 1 N at 1.23 Å, 2 K at 2.81–3.02 Å
O ×2 at 0.1787 0.8871 0.0146; neighbours 1 N at 1.23 Å, 2 K at 2.81 Å
O ×2 at 0.0796 0.5281 0.4495; neighbours 1 O at 1.34 Å, 2 K at 2.59 Å
Volume 252.1 Å³ per formula unit, formation energy -628 kJ/mol

### K5Pt4N9O24
Space group P-1 (No. 2), 84 atoms in the conventional cell
Cell: a = 9.655 Å, b = 9.796 Å, c = 15.139 Å, α = 93.69 °, β = 102.27 °, γ = 116.75 °
K ×2 at 0.7386 0.0390 0.4417; neighbours 9 O at 2.74–3.05 Å
K ×2 at 0.0332 0.2728 0.7223; neighbours 10 O at 2.63–3.44 Å
K ×2 at 0.7487 0.0703 0.9745; neighbours 10 O at 2.66–3.50 Å
K ×2 at 0.3875 0.3013 0.9117; neighbours 10 O at 2.64–3.41 Å
K ×2 at 0.4409 0.3878 0.3849; neighbours 10 O at 2.68–3.48 Å
Pt ×2 at 0.0912 0.4271 0.3742; neighbours 2 N at 1.99 Å, 2 O at 2.03 Å
Pt ×2 at 0.0243 0.1401 0.2568; neighbours 3 O at 1.94–2.04 Å, 2 N at 2.00–2.02 Å
Pt ×2 at 0.0841 0.4322 0.1527; neighbours 2 N at 1.98 Å, 2 O at 2.04 Å
Pt ×2 at 0.7819 0.2637 0.2205; neighbours 3 N at 2.02–2.04 Å, 3 O at 2.02–2.04 Å
N ×2 at 0.7230 0.3580 0.5863; neighbours 2 O at 1.23 Å, 1 Pt at 2.00 Å
N ×2 at 0.1544 0.3649 0.4923; neighbours 2 O at 1.23 Å, 1 Pt at 1.99 Å
N ×2 at 0.1111 0.0679 0.3667; neighbours 2 O at 1.23 Å, 1 Pt at 2.02 Å
N ×2 at 0.1606 0.1137 0.1815; neighbours 2 O at 1.22 Å, 1 Pt at 2.00 Å
N ×2 at 0.1664 0.3710 0.0558; neighbours 2 O at 1.23 Å, 1 Pt at 1.99 Å
N ×2 at 0.7918 0.3466 0.8564; neighbours 2 O at 1.24 Å, 1 Pt at 1.98 Å
N ×2 at 0.6828 0.3349 0.3055; neighbours 2 O at 1.23 Å, 1 Pt at 2.02 Å
N ×2 at 0.6676 0.3323 0.1176; neighbours 2 O at 1.22 Å, 1 Pt at 2.04 Å
N ×2 at 0.6077 0.0394 0.1881; neighbours 2 O at 1.22 Å, 1 Pt at 2.02 Å
O ×2 at 0.9178 0.2102 0.1529; neighbours 3 Pt at 2.02–2.04 Å, 1 K at 2.73 Å
O ×2 at 0.9896 0.4708 0.2551; neighbours 3 Pt at 2.03–2.05 Å, 1 K at 2.63 Å
O ×2 at 0.9018 0.2098 0.3266; neighbours 3 Pt at 2.02–2.04 Å, 1 K at 2.74 Å
O ×2 at 0.7472 0.2449 0.5891; neighbours 1 N at 1.23 Å, 2 K at 2.87–2.94 Å
O ×2 at 0.5839 0.3390 0.5593; neighbours 1 N at 1.24 Å, 2 K at 2.88 Å
O ×2 at 0.2829 0.3609 0.5180; neighbours 1 N at 1.24 Å, 2 K at 2.70–2.73 Å
O ×2 at 0.0559 0.3239 0.5381; neighbours 1 N at 1.23 Å, 2 K at 2.90–3.03 Å
O ×2 at 0.9813 0.9946 0.5863; neighbours 1 N at 1.23 Å, 3 K at 2.98–3.09 Å
O ×2 at 0.2479 0.0810 0.3861; neighbours 1 N at 1.24 Å, 3 K at 2.74–3.31 Å
O ×2 at 0.0963 0.0506 0.1010; neighbours 1 N at 1.22 Å, 1 K at 2.66 Å
O ×2 at 0.3074 0.1732 0.2158; neighbours 1 N at 1.23 Å, 2 K at 2.85–3.40 Å
O ×2 at 0.0704 0.2909 0.9819; neighbours 1 N at 1.23 Å, 2 K at 2.85–3.41 Å
O ×2 at 0.3113 0.4078 0.0706; neighbours 1 N at 1.24 Å, 2 K at 2.92–2.96 Å
O ×2 at 0.7142 0.3099 0.9142; neighbours 1 N at 1.24 Å, 2 K at 2.70–3.11 Å
O ×2 at 0.8079 0.2472 0.8117; neighbours 1 N at 1.24 Å, 2 K at 2.72–3.11 Å
'''

[Reply]
2